Tag Archives: when should children go to their first dental appointment

Is a Pediatric Dentist or General Dentist Better for a Special Needs Teen?


I recently became a foster parent to a teen with special needs. He just wants to be treated like everyone else, so I’m not sure which dentist to take him to. he’s not a child, so he may balk at a pediatric dentist, but I think they may be more patient with him. I’m worried he may be nervous if I take him to a general dentist’s office, and the staff may not be used to treating patients like him.

Unrelated to the text above, simulation data:
+++
# Crystal structures (calculated, from a machine-learned potential, ±1.2 kcal/mol per atom)

MgLa3Ti4O12
Space group Amm2 (No. 38), 40 atoms in the conventional cell
Cell: a = 7.895 Å, b = 7.722 Å, c = 7.698 Å
La ×2 at 0.5000 0.0000 0.7727; neighbours 10 O at 2.49–2.87 Å
La ×2 at 0.0000 0.0000 0.7330; neighbours 12 O at 2.51–3.33 Å
La ×2 at 0.5000 0.0000 0.2643; neighbours 12 O at 2.36–3.07 Å
Mg ×2 at 0.0000 0.0000 0.2288; neighbours 4 O at 2.12–2.17 Å
Ti ×8 at 0.2428 0.7502 0.5001; neighbours 6 O at 1.96–2.06 Å
O ×4 at 0.2994 0.0000 0.0372; neighbours 2 Ti at 2.00 Å, 3 La at 2.36–3.33 Å
O ×8 at 0.2525 0.8025 0.7489; neighbours 2 Ti at 1.96–1.98 Å, 3 La at 2.49–3.05 Å
O ×4 at 0.0000 0.6891 0.5296; neighbours 2 Ti at 1.99 Å, 1 Mg at 2.12 Å, 2 La at 2.71–2.87 Å
O ×4 at 0.5000 0.7959 0.4981; neighbours 2 Ti at 2.06 Å, 4 La at 2.39–3.07 Å
O ×4 at 0.1867 0.0000 0.4364; neighbours 2 Ti at 2.04 Å, 1 Mg at 2.17 Å, 2 La at 2.72–2.81 Å
Volume 234.7 Å³ per formula unit, formation energy -1575 kcal/mol

---

BaCaTi4O8
Space group P-31m (No. 162), 14 atoms in the conventional cell
Cell: a = 5.501 Å, c = 7.726 Å
Ba ×1 at 0.0000 0.0000 0.0000; neighbours 12 O at 2.97–3.18 Å
Ca ×1 at 0.0000 0.0000 0.5000; neighbours 6 O at 2.34 Å
Ti ×4 at 0.3333 0.6667 0.7582; neighbours 4 O at 1.87–1.92 Å
O ×6 at 0.3264 0.3264 0.6936; neighbours 2 Ti at 1.92 Å, 1 Ca at 2.34 Å, 1 Ba at 2.97 Å
O ×2 at 0.3333 0.6667 0.0000; neighbours 2 Ti at 1.87 Å, 3 Ba at 3.18 Å
Volume 202.5 Å³ per formula unit, formation energy -952 kcal/mol

---

Al2O3
Space group P2_1/c (No. 14), 20 atoms in the conventional cell
Cell: a = 5.327 Å, b = 8.223 Å, c = 5.407 Å, β = 118.44 °
Al ×4 at 0.4484 0.0430 0.7323; neighbours 5 O at 1.80–1.99 Å
Al ×4 at 0.0342 0.3439 0.7391; neighbours 4 O at 1.74–1.77 Å
O ×4 at 0.6741 0.1097 0.1062; neighbours 3 Al at 1.74–1.88 Å
O ×4 at 0.8202 0.7051 0.9007; neighbours 3 Al at 1.74–1.83 Å
O ×4 at 0.7505 0.4798 0.1723; neighbours 3 Al at 1.77–1.99 Å
Volume 52.1 Å³ per formula unit, formation energy -389 kcal/mol

---

NbCo2Zn
Space group Fm-3m (No. 225), 16 atoms in the conventional cell
Cell: a = 5.906 Å
Nb ×4 at 0.5000 0.5000 0.5000; neighbours 8 Co at 2.56 Å, 6 Zn at 2.95 Å
Zn ×4 at 0.0000 0.0000 0.0000; neighbours 8 Co at 2.56 Å, 6 Nb at 2.95 Å
Co ×8 at 0.2500 0.2500 0.7500; neighbours 4 Nb at 2.56 Å, 4 Zn at 2.56 Å, 6 Co at 2.95 Å
Volume 51.5 Å³ per formula unit, formation energy -20 kcal/mol

---

KSrCeWO6
Space group P4_2 (No. 77), 40 atoms in the conventional cell
Cell: a = 8.404 Å, c = 8.318 Å
K ×2 at 0.0000 0.0000 0.5014; neighbours 12 O at 2.71–3.27 Å
K ×2 at 0.5000 0.5000 0.5039; neighbours 12 O at 2.70–3.27 Å
Sr ×2 at 0.5000 0.0000 0.9459; neighbours 8 O at 2.47–2.81 Å
Sr ×2 at 0.0000 0.5000 0.0012; neighbours 8 O at 2.68–2.72 Å
Ce ×4 at 0.2549 0.7548 0.2432; neighbours 6 O at 2.27–2.43 Å
W ×4 at 0.7521 0.2520 0.7488; neighbours 6 O at 1.88–1.97 Å
O ×4 at 0.9724 0.2512 0.7998; neighbours 1 W at 1.90 Å, 1 Ce at 2.34 Å, 1 Sr at 2.69 Å, 2 K at 2.71–3.27 Å
O ×4 at 0.0217 0.2580 0.2144; neighbours 1 W at 1.96 Å, 1 Ce at 2.34 Å, 2 Sr at 2.70–2.81 Å, 2 K at 2.81–3.23 Å
O ×4 at 0.7064 0.2064 0.9759; neighbours 1 W at 1.97 Å, 1 Ce at 2.27 Å, 1 Sr at 2.47 Å, 2 K at 3.02 Å
O ×4 at 0.7101 0.7898 0.0288; neighbours 1 W at 1.88 Å, 1 Ce at 2.43 Å, 1 Sr at 2.59 Å, 2 K at 3.02 Å
O ×4 at 0.7476 0.4723 0.7991; neighbours 1 W at 1.90 Å, 1 Ce at 2.34 Å, 2 K at 2.70–3.23 Å, 1 Sr at 2.72 Å
+++

Which should I go to? Any advice?

Elizabeth, from Raleigh, NC


Hi Elizabeth,

Your worries are valid and echo a lot of concerns shared by parents of special needs children and teens.

Either dentist will be able to accommodate your teen. A pediatric dentist is a dentist who has had additional post-graduate education pertaining specifically to children’s oral needs. Be sure to check your prospective dentist’s credentials, and feel free to call the dentist’s office with questions. Most pediatric dental offices will treat toddlers or young children in addition to teens. Dr. Peck in Phoenix, AZ has dental tips for parents on her website for what parents can expect for children at the dentist.

However, you should involve him in the decision-making process. Ask him where he would like to go, and check websites together. To make him feel more comfortable, see if you can schedule a walk-through of the office prior to your appointment, so he knows what to expect. If you have a dentist’s appointment coming up, invite him along to show him its no big deal. Little things like these can make a big difference when it comes to your child’s treatment.

This blog post is brought to you by Phoenix pediatric dentist, Dr. Hillary Peck, of Peck Family Dentistry.

How to prepare for a child’s first dental appointment

We have scheduled our 5 year old son for his first dental visit. He is very shy and quite apprehensive to people he isn’t comfortable around. Are there are specific ways we can prepare him so he will not be afraid?

Thank you,

Dear Brooke,
It can definitely be stressful to take your child to the dentist for his or her first time. However, there are many things you can do to make the experience a fun and teachable one. The biggest thing to remember is that if you are stressed or anxious, he will feel that. Try not to say things like, “Don’t be afraid,” “It’s not scary,” or “It won’t hurt,” when you discuss the dental appointment. Be sure to remember that any negative dental experiences you have had are your experiences and not necessarily indicative of the type of experience he will have. Talk about the appointment like it is a natural thing for him to do, but show excitement about it being his first appointment, like you would his first haircut. It is a great idea to let him come along with you to one of your appointments, so he can become familiar with the office, the staff, and the routine. If this is not an option, or you are using a new office, call ahead to to find out what you can expect, or visit the office’s website, in order to talk with him about it. Read books about going to the dentist, or watch cartoons. You could also role play at home, first with you playing the dentist role, then switch and let your son be the dentist. But, again, the most important component in this is to build-up the experience as a positive one.

It is also a good idea to try to schedule a morning appointment, so he can be well-rested and have had a good breakfast beforehand. Be sure to arrive to your appointment somewhat early, to allow your son a chance to become used to the office. If, by chance, your office does not allow parents to accompany children to the exam room, you should be aware beforehand to decrease his anxiety about this. However, if you are able to go back, snap a photo of her being a good patient and cooperating.

Many offices give children toothbrushes and other goodies such as balloons or tokens when they are finished. If the dental office does not provide these, it’s a great idea to have a toothbrush and small toy or reward to give him at the end of the appointment. You just want to be sure to reinforce the good behavior.

Also, please remember, if the visit is not as positive as you hoped for, and practiced for, don’t fret. Many children take time to become comfortable to new places and things. It will be good to have already been in the office and provided the experience. Then, try again after a few months. Good luck!

This post is sponsored by the office of Phoenix pediatric dentist, Dr. Hillary Peck.

Should my child be seen for a painful loose tooth?

My elementary-aged son seems to be getting ready to lose his first tooth. He recently had his dental check-up with her pediatric dentist and we were told everything appeared good and normal. However, lately he has been complaining that it feels like one of his front two teeth is getting bigger. Then, he recently bit down on a carrot and immediately started to cry. There was blood and the tooth appeared to be out of place. I thought this might all be due to the tooth preparing to fall out, but am starting to second-guess myself. Is this normal? Should I have her seen?

Thank you,

Dear Bethany,

Each tooth that is lost fights of small battle in the process which leads to it falling out. First, the permanent, adult tooth pushes the baby tooth up. This may be what is causing him to feel like his tooth is increasing in size. Next, the ligaments, which help the tooth stay in place, start to expand and strain, like small rubber bands. At times, they tighten back to their original state, white other times, they stay stretched and snap. It is quite possible the tooth was in fact loose and the ligaments were already stretched. Then, when he bit into the carrot, the bite forced the tooth out of alignment and caused some of the ligaments to snap. In this situation, popsicles are great, as well as avoiding hard foods. The tissue around the tooth was likely traumatized, but it’s unlikely any long-term issues or serious damage were caused to the adult tooth coming in. If your son is not in any pain now, and the area seems to be healing on its own, it’s not crucial that he be seen. However, if you are not certain, or will feel better doing so, seeing a pediatric dentist would be a good idea. In a rare situation, additional damage could be causes, which could require dental intervention. But, it sounds like stocking up on soft foods and popsicles is a good idea…and prepare for a visit from the Tooth Fairy!

This post is sponsored by the office of Phoenix pediatric dentist, Dr. Hillary Peck.

Why are there white spots on my child’s teeth?

My son is a healthy, growing 14 month-old little boy. He is eating what he should be at this age and was breastfed for his first year. Recently, his front two teeth started to appear and have white spots on them. I haven’t seen this before and wondered if it is something I should have checked by a pediatric dentist, or mention it to my child’s pediatrician? I am not sure if this is something I should be concerned about, or if I should just let it be.

Thank you,

Dear Abby,

It is recommended by the American Dental Association that children visit a dentist for the first time after their first year of age and following the arrival of their first teeth. Typically, this is a quick visit to ensure that everything is developing as it should. It is not like that of an adult visit, which would normally include x-rays, a cleaning, and an exam. Most insurance companies cover this visit as a diagnostic visit and even have a  different billing code for it.

The spots you mention are somewhat concerning. Spots such as these are often times called decalcification spots, or signs of early decay.  They appear when minerals are removed from the tooth and it becomes exposed. Although this doesn’t mean she has a cavity, the exposure of the tooth can cause decay and lead to future cavities. It’s important that your child is seen by a pediatric dentist right away, as they may suggest fluoride treatments to strengthen the tooth and prevent future decay.

This decalcification is not typically seen in children this young and may be the cause of another issue. It’s important to take steps to care for your child’s teeth, but, at this point, it is too early to be seeing signs of decay. Therefore, it could be a problem with the development of your child’s teeth and you should work with your pediatric dentist, as well as your child’s doctor, to better determine the cause.

This post is sponsored by the office of Phoenix pediatric dentist, Dr. Hillary Peck.

Why won’t my daughter’s dentist use fluoride varnish?

Our previous pediatric dentist painted something on our daughter’s teeth, instead of using fluoride trays. We were thankful for this because it prevented the nasty taste that comes along with the trays.

Unfortunately, we had to change dental offices, for insurance reasons, and our new provider uses the trays. When I worriedly asked the hygienist, I was assured that this was a new foam version, with a better taste.

Well, my daughter hated it! She spat it out immediately and began crying hysterically.

When I asked about the painted version, used in our previous dental office, I was told it was “too new” and they don’t stock it. Was the painted version an experimental treatment used on my daughter? I am also now worried about how future dental visits will go.

Thank you,

Jen Smith

Dear Jen,

In regards to your question about the painted fluoride treatment, please rest assured that the varnish method is not experimental. It has been recommended by the American Academy of Dentists since 2006. It is the preferred method for children because it is easy to apply and tolerated much more positively by kids.

However, some dentists are resistant to change, even regarding something like fluoride varnish that has been successful for over a decade. The foam you are referring to is also safe, effective, and trusted, but the varnish is a more favorable option for children. It seems the choice to use the foam method is being made by personal preference, and your dentist should not have advised that it was “too new” or untrustworthy.

In regards to your question about your future dental visits being scared, please keep in mind that if you are fearful or nervous, your daughter will see this and feel the same. Dental trauma and anxiety can be difficult to overcome. If you are ever nervous or questioning a treatment that your child is receiving, try not to let this show on your face. If possible, ask to pause the treatment and speak to the provider in private, so as to not alarm your child. This will allow you to, hopefully, get your questions answered, and feel calm and confident going into the treatment, which will, in turn, help your child to feel the same and have a positive experience with her pediatric dentist.

This post is brought to you by the office of Phoenix pediatric dentist, Dr. Hillary Peck.

Should My Preschooler See A Pediatric Dentist for Teeth Grinding?

I planned on waiting until my daughter was in elementary school to bring her to the dentist. She is a little (lot) on the hyperactive side and I didn’t want to drive a dentist batty. However, I’m worried I need a change of plans. I went into her bedroom the other night to put some of her clothes away. She was sound asleep, but was grinding her teeth like crazy. Is this normal?

Adrianne L – Oregon


I have a mixed message for you. First, this is perfectly normal. Many children grind their teeth and many children outgrow it. But, here’s the mixed message. I still think you need to change your plan and take your daughter to a dentist.

I realize she’s an active child, but dentists who enjoy working with children are perfectly comfortable with that. They have means of helping children with their wiggles.

You want your daughter’s first experience with the dentist to be a pleasant one. If you wait until her elementary years (and here you’re assuming/wishing her hyperactive side will just fade away), she’s likely to develop a cavity and her first experience with the dentist will be much more scary than it needs to be.

This blog is brought to you by Drs. Kevin and Hillary Peck.